Ranger Pets - Suggestions and Much Needed Improvements

Ranger Pets - Suggestions and Much Needed Improvements

in Suggestions

Posted by: Vigilence.4902


Bumping Thread so I can get out of the non visible post bug.

Ranger Pets - Suggestions and Much Needed Improvements

in Suggestions

Posted by: Hobgoblyn.7984


Could there be some sort of reward system for collecting many different varieties of pets? So even if there are pets one will never use, perhaps having a large collection (not requiring a COMPLETE collection) could give a stat boost to any pet you are currently using. Something like each pet you have gives a +1 to a particular stat of all pets. Or, it could just be an achievement point thing.

Ranger Pets - Suggestions and Much Needed Improvements

in Suggestions

Posted by: zippo burntfur.9307

zippo burntfur.9307

Bring back the melandru’s stalker, I want mah bojangle’s back! yes in gw1 i had a melandru’s stalker from pre named bojangle’s.

“We don’t need to make gear treadmills”
Colin Johanson on how arenanet measures success

Ranger Pets - Suggestions and Much Needed Improvements

in Suggestions

Posted by: solanu.3784


Yes, yes and yes!

I refuse to play my Ranger again until I can tame a Dolyak!

Necromancer 80 – Guardian 80 – Thief 80 – Warrior 80 – Mesmer 33

Ranger Pets - Suggestions and Much Needed Improvements

in Suggestions

Posted by: ParaMythos.6379


I completely agree with this post, I find the pets overall boring and majority are useless with their command ability (Seriously, a boar gets "search area for improvised weapon’? most useless skill of all).

I like the idea of pet progression (it starts of as “Juvenile”) and taming of pets. It would also be nice to obtain potentially rare pets, I want my own “Sourfang” (if you played the Order of Whispers you would remember this).

Right Hand (Guild Leader)
The Scarlet Hand [HAND] – Borlis Pass

Ranger Pets - Suggestions and Much Needed Improvements

in Suggestions

Posted by: trianglecubed.3750


The title says it all “Much needed.” I don’t know exactly what went wrong with the pet system when they were developing it yet from what I’ve read it seems like they had tons of great ideas.. and then just kinda forgot they ever had them.

Pet progression is a big one for me, if I’m decked out in 80 legendary gear some day with a massive long bow and axes the size of myself in each hand I sure do not want to have a juvenile -anything- standing by my side. I’d rather just go it alone and leave the “kids” in my pocket dimension.

Ranger Pets - Suggestions and Much Needed Improvements

in Suggestions

Posted by: Vigilence.4902


Could there be some sort of reward system for collecting many different varieties of pets? So even if there are pets one will never use, perhaps having a large collection (not requiring a COMPLETE collection) could give a stat boost to any pet you are currently using. Something like each pet you have gives a +1 to a particular stat of all pets. Or, it could just be an achievement point thing.

I’m not sure if Anet would add the +1 stat, but the achivement for collecting every available pet is certainly a great idea.

Bring back the melandru’s stalker, I want mah bojangle’s back! yes in gw1 i had a melandru’s stalker from pre named bojangle’s.

Added to the list.

Yes, yes and yes!

I refuse to play my Ranger again until I can tame a Dolyak!

The Dolyak is a popular request.

I completely agree with this post, I find the pets overall boring and majority are useless with their command ability (Seriously, a boar gets "search area for improvised weapon’? most useless skill of all).

I like the idea of pet progression (it starts of as “Juvenile”) and taming of pets. It would also be nice to obtain potentially rare pets, I want my own “Sourfang” (if you played the Order of Whispers you would remember this).

I would love it if they added the pet evolution idea. The thought of my pet progressing with me, getting physically and visually stronger as I get physically and visually stronger (gear) is something that would make playing the Ranger extremely fun and enjoyable.

The title says it all “Much needed.” I don’t know exactly what went wrong with the pet system when they were developing it yet from what I’ve read it seems like they had tons of great ideas.. and then just kinda forgot they ever had them.

Pet progression is a big one for me, if I’m decked out in 80 legendary gear some day with a massive long bow and axes the size of myself in each hand I sure do not want to have a juvenile -anything- standing by my side. I’d rather just go it alone and leave the “kids” in my pocket dimension.

Glad I’m not the only one who noticed that most of what was talked about when it came to Rangers and their pets before the game came out, was never actually implemented.

Having the pet visually change to a tougher/meaner/powerful/graceful/awesome adult form while the player/pet progresses would be an enjoyable accomplishment for anyone playing a Ranger.

Ranger Pets - Suggestions and Much Needed Improvements

in Suggestions

Posted by: Vigilence.4902



  • Various achievements could be added to the game that are class specific, in this case Ranger specific.
  • One such achievement, as suggested by Hobgoblyn.7984 could be completed when a Ranger collects all the various pets available.
  • Another can be given to the player when the pet finally reaches adult form.
  • Another type can be given for collecting all the animals of a specific species.

Ranger Pets - Suggestions and Much Needed Improvements

in Suggestions

Posted by: Shadow.3289


This is a feature I think should be introduced to the game, Rangers have a variety of choices but adding & polishing some more options would do them well.

“A hero is someone who understands the responsibility that comes with his freedom”
StormBluff Isle

Ranger Pets - Suggestions and Much Needed Improvements

in Suggestions

Posted by: eric.8203


i would love all the pets mentioned in the op espicially the raptors and malendru stalker maybe a possible gem store purchase as a skin in the future would be ok for me

Ranger Pets - Suggestions and Much Needed Improvements

in Suggestions

Posted by: Nurvus.2891


I like some of the suggestions.
Alot of them, however, are the usual “more this and more that” that we all want but will have to wait for.

What I want changed about pets is the predefined roles becoming customizable.

If I like bears, I would like to be able to use a bear offensively, defensively or for control, rather than being forced to use it as a “tank”.

Currently, each pet “family” has a certain stat distribution and fixed set of skills that enforce a role upon it, and even affect what kind of builds you can use it for.

Bears and Moas, for example, are more into defensive stats.
Felines and Drakes, for example, are more into offensive stats.

This should change.
Each pet should still keep its flavor, but every pet should be customizable in order to produce a reasonably equivalent amount of damage dealing or survivability.

To do this, the offensive and defensive stats would be balanced individually:
- A Feline is more about avoiding damage, while a Bear is more about withstanding it, and the defensive stats should reflect that.
- A Feline is more about Precision, while a Bear is more about raw power, and the offensive stats should reflect that.

The difference between Felines and Bears would not be how much damage or survival they have, but HOW they pull it off.

To help accomplish this without simply adjusting stats, each pet would unlock 2 additional “F2” skills, so that you have 3 distinct types of skills to choose from – Survival, Control and Aggression.
The 2nd and 3rd “F2” skill could be unlocked at specific levels, like 10 and 20 or 20 and 40.

Alternatively, instead of simply unlocking 2 additional skills, it could unlock 2 additional “combat modes” – each with its own set of 4 skills (including the F2 skill) – one for Aggression, one for Survival and one for Control.

(edited by Nurvus.2891)

Ranger Pets - Suggestions and Much Needed Improvements

in Suggestions

Posted by: Esha.1842


As I play a ranger as my main, I think there are some really great suggestions here. I’d love to see an evolution system of sorts as well. I think the ranger is an incredible class, and this would just make it so much more enjoyable.

And as Nurvus stated, I also would love to see a variety of roles each animal can run. I’m a huge cat person personally, so I would love to have some sort of “tankier” cat.

Ranger Pets - Suggestions and Much Needed Improvements

Next comes simulation data. The article continues afterwards.
## Lowest-energy products of mixtures of solids, 0 K (computed, from a machine-learned potential)

2 WBr4 + OsBr4 ⟶ Os + 2 WBr6   -35 ± 30 kJ/mol
MgSe + Dy ⟶ Mg + DySe   -102 ± 11 kJ/mol

in Suggestions

Posted by: Strikerjolt.5910


I always wished that Pets were more then what they made out to be. I would love to see them have their own trait tree, and more skills.

Ranger Pets - Suggestions and Much Needed Improvements

in Suggestions

Posted by: Raging Bull.5048

Raging Bull.5048

I want WoW hunter-style pets. Meaning, I want to control ALL of their abilities how and when I want to. Not just having ONE skill I can use. GW2 needs more complexity and depth, ranger pets included.

Ranger Pets - Suggestions and Much Needed Improvements

in Suggestions

Posted by: Monki.5012


Some of the animals you listed as Pets you like to tame are just critters. You know those lvl 1 White creatures you bash for fun.

I doubt that they should be tameable because their counterparts do no real damage at all.

Ranger Pets - Suggestions and Much Needed Improvements

in Suggestions

Posted by: MithranArkanere.8957


Wait. Gender? Where could you see the gender of your animal companions in GW1, other than the Lion and Lioness?

No exceptions!

Ranger Pets - Suggestions and Much Needed Improvements

in Suggestions

Posted by: DejaVuGurl.8023


I came on here particularly to suggest that GW2 should have the Alpine Stalker as a ranger pet. Some of the other suggestions sound good, too. I would love to have an alpine stalker as a pet as it is so pretty.

Ranger Pets - Suggestions and Much Needed Improvements

in Suggestions

Posted by: RobotWalk.5436


Osprey! Osprey! Osprey!

I would love an Osprey.

Ranger Pets - Suggestions and Much Needed Improvements

in Suggestions

Posted by: LumAnth.5124


Wait. Gender? Where could you see the gender of your animal companions in GW1, other than the Lion and Lioness?

Was thinking the same thing.

Would love for them to add some Guild Wars pets back like Tiger, Lion, Crab “Lurkers”, Alligators, Dune Lizards. (I’m also hoping for a Rainbow Phoenix available in Hall of Monuments because it’s where you could charm one, but I know this is unlikely )

Sorry for the typos….
I’m usually typing on my phone

Ranger Pets - Suggestions and Much Needed Improvements

in Suggestions

Posted by: moose.6973


+1 fully agreed and would be pumped for something like this